Director – Kim Jung-hoon – 2013 – South Korea – Cert. 18 – 102m
A university professor’s aide who in his spare time builds bombs and sends them to people free of charge connects with a spoiled student prepared to detonate them – from LKFF, the London Korean Film Festival 2023 which runs in cinemas from Thursday, November 2nd to Thursday, November 16th
High school student Park Jung-gu (Byun Yo-han) makes bombs as a hobby. Ten years later, he’s on the internet, sending bombs out free of charge to any interested parties. However, people who receive his bombs do nothing with them.
By day, Park works forBaek (Kim Jong-goo from Exit, Lee Sang-geun, 2019; Poetry, Lee Chang-dong, 2010; Nowhere To Hide, Le Myung-se, 1999), a lecturer in business studies at the local university, and watches arrogant, rich kid Lee Hyo-min (Park Jong-min from LKFF 2023 Closing Night Film Dr. Cheon And The Lost Talisman, Kim Seong-sik, 2023; Decision To Leave, Park Chan-wook, 2022; Deliver Us From Evil, Hong Won-chan, 2020; Netflix series Hellbound, Yeon Sang-ho, 2021) argue coherently against Baek’s pro-consumerist lecture and get failed in the course for his trouble. Lee can give as good as he gets though, and promises to drop by one of the professor’s lectures should he become bored enough.

Jung-gu sees something in Lee which inspires him to send the latter one of his home made bombs. As well as being a rebel, Lee is highly impulsive character in marked contract to the detail-attentive and extremely careful Jung-gu. Almost on a whim, Lee explodes the bomb under a food truck then manages to secure himself financial compensation as an innocent bystander whose hearing has been affected. Jung-gu sends further bombs and Hyo-min detonates them.
This is in marked contrast to Jung-gu’s working life, where he does what he’s told, servile to the point of rewriting a report on lab experiments to make the results suggest what Baek wants them to suggest to a major client of 25 years standing Mr. Kim. Baek has a ritual he uses to humiliate his key staff members; while out at a restaurant, he will pour soup through a sock he has just taken off and have his staff member drink it. Jung-gu submits to this ritual.

The fraught relationship between the fastidious bomb maker and the freewheeling bomb detonator seems destined to blow up in both their faces.
The narrative effectively enables a three-hander character study, with bomber Jung-gu most definitely the central character. Just as he pays attention to detail in his bomb making and distribution, so he is careful to keep apart the two worlds of deeply servile work life and equally deeply anti-social hobby. However, neither his employer Baek (who knows of his high school bomber history and uses it to manipulate him) nor his detonator Hyo-min (who at one point carries out a threat to visit Jung-gu at work despite Jung-gu’s warning him against so doing) share that agenda.
Jung-gu may be focused on making bombs, but doesn’t seem to know why he might be doing it. Hyo-min Looks superficially like an anti-capitalist protestor, but you can’t help but feel that he’s rebelling against his rich parents – and, when it comes down to it, will fall back on the privilege of his family’s wealth to get himself out of any difficult situations in which he might find himself. Meanwhile, the much older, manipulative and ultimately cynical Baek is simply playing the system to advance himself and have as cushy a life as possible.

The only film I can think of in anywhere remotely like the same area is the recent eco-thriller How To Blow Up A Pipeline (Daniel Goldhaber, Ariela Barer, Jordan Sjol, Daniel Garber, 2022), which may be more focussed in terms of its protagonists’ eponymous aims, but is similarly questioning of both the society that drives them to carry out their plan and each of the eco-terrorists background ad motivation which, for better or worse, has radicalised them.
Amazingly, this debut (and, to date, only) feature from director Kim Jung-hoon is a graduation film made while he was a student at KAFA (Korean Academy of Film Arts, the country’s top film school). Amazing because it feels like the highly accomplished work of not only a consummate professional but also a visionary artist with something very specific to say. A quite remarkable, challenging and provocative thriller which at times ventures into taboo.
The piece is interrupted here by calculated results:
# Crystal structure (calculated, machine-learned potential, ±3 kJ/mol per atom)

Ba2TiO4
Space group Pna2_1 (No. 33), 84 atoms in the conventional cell
Cell: a = 22.895 Å, b = 10.511 Å, c = 6.082 Å
Ba ×4 at 0.6110 0.5774 0.2342
Ba ×4 at 0.6650 0.2007 0.2656
Ba ×4 at 0.0541 0.4265 0.7166
Ba ×4 at 0.2191 0.0749 0.7620
Ba ×4 at 0.0020 0.7989 0.7108
Ba ×4 at 0.6692 0.8015 0.7483
Ti ×4 at 0.4280 0.5849 0.2435
Ti ×4 at 0.4050 0.0859 0.7205
Ti ×4 at 0.2596 0.9136 0.2525
O ×4 at 0.0753 0.6478 0.4895
O ×4 at 0.7519 0.2039 0.9674
O ×4 at 0.0805 0.2020 0.5257
O ×4 at 0.8894 0.0623 0.1767
O ×4 at 0.0550 0.4363 0.1817
O ×4 at 0.8353 0.5622 0.1851
O ×4 at 0.5024 0.5531 0.3233
O ×4 at 0.7264 0.6410 0.9982
O ×4 at 0.2222 0.0632 0.3167
O ×4 at 0.1067 0.1437 0.9929
O ×4 at 0.0724 0.6993 0.0133
O ×4 at 0.8285 0.4435 0.6835
Volume 122.0 Å³ per formula unit, formation energy -2238 kJ/mol


### Ba4Ti12O27
Space group P1 (No. 1), 86 atoms in the conventional cell
Cell: a = 9.895 Å, b = 11.381 Å, c = 11.404 Å, α = 119.79 °, β = 90.15 °, γ = 106.59 °
Ba: neighbours 11 to 12 O at 2.67–3.23 Å
Ti: neighbours 6 O at 1.76–2.61 Å, 0 to 3 Ti at 2.81–2.88 Å
O: neighbours 2 to 4 Ti at 1.76–2.61 Å, 0 to 4 Ba at 2.67–3.23 Å
Volume 526.0 Å³ per formula unit, formation energy -13953 kJ/mol


# Relaxed crystal structure (calculated, ±0.05 eV per atom)

Ti13Sb3
Space group Pmm2 (No. 25), 16 atoms in the conventional cell
Cell: a = 4.733 Å, b = 5.705 Å, c = 10.404 Å
Ti ×1 at 0.5000 0.5000 0.1788; neighbours 14 Ti at 2.86–3.99 Å, 2 Sb at 2.86 Å
Ti ×1 at 0.5000 0.0000 0.6790; neighbours 4 Sb at 2.85 Å, 12 Ti at 2.95–3.99 Å
Ti ×2 at 0.5000 0.2406 0.4215; neighbours 11 Ti at 2.75–3.96 Å, 3 Sb at 2.94 Å
Ti ×2 at 0.5000 0.7466 0.9314; neighbours 11 Ti at 2.80–3.96 Å, 3 Sb at 2.96–3.10 Å
Ti ×1 at 0.0000 0.0000 0.3205; neighbours 2 Sb at 2.86 Å, 14 Ti at 2.86–3.99 Å
Ti ×1 at 0.0000 0.5000 0.8211; neighbours 4 Sb at 2.85 Å, 12 Ti at 2.96–3.99 Å
Ti ×2 at 0.0000 0.2559 0.0749; neighbours 12 Ti at 2.78–3.96 Å, 2 Sb at 2.93–3.03 Å
Ti ×2 at 0.0000 0.7588 0.5745; neighbours 10 Ti at 2.75–3.96 Å, 4 Sb at 2.91–3.00 Å
Ti ×1 at 0.5000 0.0000 0.1658; neighbours 12 Ti at 2.84–2.99 Å
Sb ×1 at 0.5000 0.5000 0.6661; neighbours 12 Ti at 2.86–3.10 Å
Sb ×1 at 0.0000 0.5000 0.3332; neighbours 12 Ti at 2.86–3.03 Å
Sb ×1 at 0.0000 0.0000 0.8309; neighbours 12 Ti at 2.85–3.00 Å
Volume 280.9 Å³ per formula unit, formation energy -4.75 eV per formula unit


Solid-state reactions, energies at 0 K (computed, machine-learned potential)

4 YF3 + 3 HfO2 = 2 Y2O3 + 3 HfF4
Formation energies (kJ/mol): YF3 -1734.3; HfO2 -1122.2; Y2O3 -1923.9; HfF4 -1941.1.
ΔE = 2×(-1923.9) + 3×(-1941.1) − 4×(-1734.3) − 3×(-1122.2) ≈ 633 ± 40 kJ/mol

3 BeTe + 2 ScBr3 = 3 BeBr2 + Sc2Te3
Formation energies (kJ/mol): BeTe -107.8; ScBr3 -711.1; BeBr2 -354.3; Sc2Te3 -690.5.
ΔE = 3×(-354.3) + 1×(-690.5) − 3×(-107.8) − 2×(-711.1) ≈ -8 ± 40 kJ/mol

2 CsF + MgTe = Cs2Te + MgF2
Formation energies (kJ/mol): CsF -555; MgTe -208; Cs2Te -355; MgF2 -1127.
ΔE = 1×(-355) + 1×(-1127) − 2×(-555) − 1×(-208) = -164 ± 17 kJ/mol

2 AgCl + BeBr2 = 2 AgBr + BeCl2
Formation energies (kJ/mol): AgCl -127.46; BeBr2 -354.26; AgBr -93.93; BeCl2 -500.83.
ΔE = 2×(-93.93) + 1×(-500.83) − 2×(-127.46) − 1×(-354.26) ≈ -80 ± 5 kJ/mol

6 AgI + Lu2Se3 = 3 Ag2Se + 2 LuI3
Formation energies (kJ/mol): AgI -62.3; Lu2Se3 -1022.5; Ag2Se -41.4; LuI3 -557.7.
ΔE = 3×(-41.4) + 2×(-557.7) − 6×(-62.3) − 1×(-1022.5) ≈ 157 ± 50 kJ/mol

2 Gd2Te3 + 3 HfO2 = 2 Gd2O3 + 3 HfTe2
Also stars Park Sung-il (from Finding Angel, Kim Seong-jun, 2021; Exit, Lee Sang-geun, 2019) as Jung-gu’s smarmy work colleague Han Gyu-Nam.
Tinker Ticker plays in LKFF, the London Korean Film Festival 2023 which runs in cinemas from Thursday, November 2nd to Thursday, November 16th.